Wonder Regained: How To Truly See

Have you forgotten what it’s like to have wonder? Sometimes life dries up the excitement of what God is doing.

I love summer. It’s my favorite season.

When I was a child, the sound of frogs and crickets at night beckoned me to the creek behind my house, where, to my surprise, I would find hundreds of fireflies. We used to catch them in jars and bring them back home. The little glowing creatures gave me much joy.

The creek was in the woods. My brother, my cousins, and I explored them freely. Once, I found a small area blanketed with ferns. The sun spilled through the trees and speckled the ferns gold. It was my favorite spot because, as the light danced through the trees, it felt like woodland creatures might appear at any moment.

Have you ever wondered why our childhood sense of wonder dwindles with age? Sure, life is busy as adults. We don’t roam through the woods like we used to, or sneak outside late at night to catch fireflies. Well, some of us might still. (Wink.)

But is it simply that we grow up? Or is there something else at work here?

What is it that makes us less and less impressed? 

Losing Our Wonder

____________
Solid-state reactions, energies at 0 K (calculated, machine-learned potential)

3 MgI2 + Y2Se3 -> 3 MgSe + 2 YI3
Formation energies (kcal/mol): MgI2 -87.8; Y2Se3 -253.3; MgSe -70.2; YI3 -150.9.
ΔE = 3×(-70.2) + 2×(-150.9) − 3×(-87.8) − 1×(-253.3) ≈ 4 ± 10 kcal/mol

Na2Se + CaO -> Na2O + CaSe
Formation energies (kcal/mol): Na2Se -88; CaO -152; Na2O -99; CaSe -107.
ΔE = 1×(-99) + 1×(-107) − 1×(-88) − 1×(-152) = 34 ± 3 kcal/mol

Sc2Te3 + 2 GdN -> 2 ScN + Gd2Te3
Formation energies (kcal/mol): Sc2Te3 -165; GdN -81; ScN -99; Gd2Te3 -189.
ΔE = 2×(-99) + 1×(-189) − 1×(-165) − 2×(-81) = -60 ± 7 kcal/mol

2 RbCl + Cs2O -> Rb2O + 2 CsCl
Formation energies (kcal/mol): RbCl -104; Cs2O -81; Rb2O -77; CsCl -106.
ΔE = 1×(-77) + 2×(-106) − 2×(-104) − 1×(-81) = 0 ± 3 kcal/mol

2 ScF3 + Y2S3 -> Sc2S3 + 2 YF3
Formation energies (kcal/mol): ScF3 -395.00; Y2S3 -280.95; Sc2S3 -255.36; YF3 -414.50.
ΔE = 1×(-255.36) + 2×(-414.50) − 2×(-395.00) − 1×(-280.95) ≈ -13 ± 7 kcal/mol

Ca3N2 + 2 AlCl3 -> 3 CaCl2 + 2 AlN
Formation energies (kcal/mol): Ca3N2 -97.2; AlCl3 -169.9; CaCl2 -191.4; AlN -75.2.
ΔE = 3×(-191.4) + 2×(-75.2) − 1×(-97.2) − 2×(-169.9) ≈ -288 ± 10 kcal/mol

2 Lu2Te3 + 3 ZrCl4 -> 4 LuCl3 + 3 ZrTe2
Formation energies (kcal/mol): Lu2Te3 -181.9; ZrCl4 -236.2; LuCl3 -227.8; ZrTe2 -71.0.
ΔE = 4×(-227.8) + 3×(-71.0) − 2×(-181.9) − 3×(-236.2) ≈ -52 ± 17 kcal/mol

2 ZnO + HfF4 -> 2 ZnF2 + HfO2
Formation energies (kcal/mol): ZnO -84.2; HfF4 -463.9; ZnF2 -184.6; HfO2 -268.2.
ΔE = 2×(-184.6) + 1×(-268.2) − 2×(-84.2) − 1×(-463.9) ≈ -5 ± 3 kcal/mol

Ag2O + CdI2 -> 2 AgI + CdO
Formation energies (kcal/mol): Ag2O -8; CdI2 -49; AgI -15; CdO -61.
ΔE = 2×(-15) + 1×(-61) − 1×(-8) − 1×(-49) = -34 ± 2 kcal/mol

4 AgF + HfCl4 -> 4 AgCl + HfF4
Formation energies (kcal/mol): AgF -48.8; HfCl4 -239.8; AgCl -30.5; HfF4 -463.9.
ΔE = 4×(-30.5) + 1×(-463.9) − 4×(-48.8) − 1×(-239.8) ≈ -151 ± 2 kcal/mol
____________
Back to the piece.

I believe the primary culprit is that we have lost the ability to see.

Wonder begins with seeing.

Do we pay attention to the hummingbird floating outside the window? Do we even notice the colors painted across the evening sky? Do we take the time to see?

When we lose our ability to see, we forfeit the wonder before us.

My husband Tim loves the works of John Ruskin. Ruskin was the leading art critic during the Victorian age and wrote about the importance of seeing. He writes:

“The greatest thing a human soul ever does in this world is to see something and tell what it saw in a plain way. Hundreds of people can talk for one who can think, but thousands can think for one who can see. To see clearly is poetry, prophecy and religion, all in one.”

“The greatest thing a human soul ever does in this world is see.”

Wow. Such a striking statement.

Truly seeing requires our active participation and margin. When we take the time to see the world around us, we give our minds and hearts the space needed to consider a thing, contemplate beauty, and think beyond ourselves to someone greater.

Why We No Longer See

Life crowds in with its demands. We make choices to prioritize certain things over others. Often, we stop participating in the world around us because we’ve conditioned ourselves to focus on ourselves.  

What we spend our time on shows what we truly worship. And what we worship reveals our truest self.

I’m reminded of the Psalmist who described those who trust in idols the following way in Psalms 115:

“Their idols are silver and gold, the work of human hands. They have mouths, but do not speak; eyes, but do not see. They have ears, but do not hear; noses, but do not smell. They have hands but do not feel, feet but do not walk, and they do not make a sound in their throat. Those who make them become like them; so do all who trust in them.” (v.4-8, ESV)

Did you catch that? All who trust in idols become like them.

How are the idols described? 

Eyes . . . but do not see.

Is it possible that one of the reasons we no longer see is because we no longer truly worship our Creator? Instead, we celebrate the idols our own hands have made. When we worship anything other than God, we lose our ability to see, our capacity to perceive beauty and truth, and our sense of wonder.

It’s easy to fashion idols unknowingly. For example, sometimes our idols take the form of the comforts of this world or the ministries we build.

But wonder is produced through the worship of our Creator. If we enjoy God, we will praise him. Our worship reflects our delight.

If the God of this universe fails to inspire us, it will reflect in our words, actions, and practices. When we live in awe of Him, that awe is contagious, and it passes on to others.

What can we do?

What do we need to do to re-inspire a life lived in the wonder of God? How can we breathe life into our dry bones so we see? Here are three ways that help me keep that lightning-bug sense of wonder I had as a little girl.

1. Participate.

Be active not just in your calendar events but in the natural world around you. Take daily walks. Spend time outside. Find ways to adventure right where you live.

2. Create margin in your life.

Give yourself space to see the God-painted hues across the butterfly’s wings. Listen to the lulling movement of waves upon the shore the next time you’re on a beach vacation. Chase lightning bugs.

3. Re-ignite your worship.

Go on a spiritual retreat—something as simple as a staycation or local bed-and-breakfast—where you can let God woo you through prayer and reflection.

When I make it my goal to see what God created, he inevitably opens more than my eyes. He opens my heart so that I see things about him I never noticed before. And I fall into his wonder.

In His Word

Meditate on Jeremiah 5:21-22a, ESV: “Hear this, O foolish and senseless people, who have eyes, but see not, who have ears, but hear not. Do you not fear me? declares the LORD. Do you not tremble before me?”

In Your Life

What is one thing you can do today to begin seeing? Perhaps sit on your front porch and watch the sunset. Or, sit down with your child as they study biology, marveling at the human body our Creator formed.

We Recommend

The Summer Slowdown by Chris’s husband Tim Willard. An online workshop that includes three short slowdown teachings, accompanied by a hundred-page workbook that teaches the slowdown method: See. Slow. Participate. This course will inspire you to take a breath and revitalize your life.

Let’s Connect

For inspiration on pursuing the Way of beauty in life and home, follow Chris on Instagram. She also writes weekly devotionals through her Mend membership newsletter on Substack.